Add-On Sales Become Hot Commodity

Add-On Sales Become Hot Commodity


From his mezzanine office, Concord Camera Store owner Michael St. Germain has a bird’s eye view of his sales floor. Last November, it was hopping. Customers were in checking out a wide selection of the latest sub-$1000 digital SLR’s and the ever more affordable point-and-shoots, pleased to be getting a lot more camera for their money than the year before. St. Germain’s staff had good offers for customers that day, showing an 8 megapixel Kodak 875 for $199. The year before, he says, a comparable camera would have gone for around $700. Surveying the busy registers from his desk chair, St. Germain could cross off “generate foot traffic” from his daily to-do list and turn his attention to number crunching.

“So I was sitting at my desk looking at inventory levels and purchases,” he remembers. “We have a very good POS system. I saw that in 2006, I spent $12,000 less on cameras than I did the year before but actually purchased more units. What does that tell you? I realized I was going to have to do 175% of last years’ business in cameras and hard goods to be ahead. That’s a staggering number. There’s just no way I’m going to sell twice as much stuff. I almost got up and jumped!”

Dealers have to be brave in the new world of consumer electronics/imaging retail, and no one knows this better than photo specialty retailers, who’ve watched more than a third of their competition close up shop in the last five years. It’s not just that they’ve seen hardware, both cameras and memory cards, turn into a virtual commodity. The margins on those items have always hovered around or below 10 percent. But more damaging to their bottom line, photo retailers saw their profitable printing operations also dry up as film cameras became relics. Customers no longer needed to make prints to see their images, and even when they did decide to turn a hard-drive full of digital files into actual photographs, many decided that self-printing, online discount operations or drug store kiosks would do the trick.

“What happened was, we democratized production,” says St. Germain, who’s owned his Concord, New Hampshire, store since 1980. “The customer can do all this processing. They have that ability. We have to realize now that no one product will ever be the majority of our sales, not even 4×6 prints.”

Manufacturers and industry watchers agree. The key to profitability in 2007 and beyond, it seems, will be a retailer’s ability to find or invent a variety of imaging products and services that will, en masse, move photo dealers back in the black. St. Germain puts it like this: “What’s going to make the brand and the value for customers come together and make this niche work for us? I don’t have the right mix yet, but I keep looking at it.”

Wallet Openers

The piece is interrupted here by numbers from a calculation:
/*
Crystal structure (computed, from a machine-learned potential, ±0.03 eV/atom)

### Na5TiTa3Si6O24
Space group P1 (No. 1), 117 atoms in the conventional cell
Cell: a = 8.846 Å, b = 8.863 Å, c = 21.900 Å, α = 89.39 °, β = 89.75 °, γ = 60.16 °
Na: neighbours 6 to 8 O at 2.30–3.04 Å
Ta: neighbours 6 O at 1.89–2.05 Å
Ti: neighbours 6 O at 1.81–2.09 Å
Si: neighbours 4 O at 1.59–1.65 Å
O: neighbours 1 Si at 1.59–1.65 Å, 0 to 1 Ti at 1.81–2.09 Å, 0 to 3 Na at 2.30–3.04 Å, 0 to 1 Ta at 1.89–2.05 Å
Volume 496.4 Å³ per formula unit, formation energy -2.992 eV/atom

-----

## Relaxed crystal structures (computed, ±6 kJ/mol per atom)

### RbZr12Te16
Space group P-6 (No. 174), 58 atoms in the conventional cell
Cell: a = 11.007 Å, c = 15.700 Å
Rb ×2 at 0.3333 0.6667 0.2506; neighbours 9 Te at 3.56–4.02 Å, 3 Zr at 4.85 Å
Zr ×6 at 0.4580 0.3019 0.7500; neighbours 6 Te at 2.87–2.96 Å, 6 Zr at 3.47–3.93 Å, 1 Rb at 4.85 Å
Zr ×3 at 0.4587 0.3014 0.0000; neighbours 6 Te at 2.89–2.96 Å, 6 Zr at 3.46–3.93 Å
Zr ×3 at 0.4587 0.3014 0.5000; neighbours 6 Te at 2.89–2.96 Å, 6 Zr at 3.46–3.92 Å
Zr ×6 at 0.9654 0.1737 0.8756; neighbours 6 Te at 2.88–2.98 Å, 6 Zr at 3.46–3.94 Å
Zr ×6 at 0.9654 0.1738 0.3756; neighbours 6 Te at 2.88–2.98 Å, 6 Zr at 3.46–3.94 Å
Te ×6 at 0.6256 0.6120 0.7500; neighbours 4 Zr at 2.87–2.96 Å, 1 Rb at 3.56 Å
Te ×3 at 0.6226 0.6120 0.0000; neighbours 4 Zr at 2.88–2.96 Å
Te ×3 at 0.6226 0.6120 0.5000; neighbours 4 Zr at 2.88–2.96 Å
Te ×2 at 0.6667 0.3333 0.8748; neighbours 6 Zr at 2.90 Å
Te ×2 at 0.6667 0.3333 0.3748; neighbours 6 Zr at 2.90 Å
Te ×6 at 0.6750 0.9532 0.8754; neighbours 4 Zr at 2.89–2.98 Å, 1 Rb at 4.02 Å
Te ×6 at 0.6750 0.9532 0.3755; neighbours 4 Zr at 2.89–2.98 Å, 1 Rb at 4.01 Å
Te ×1 at 0.0000 0.0000 0.0000; neighbours 6 Zr at 2.89 Å
Te ×2 at 0.0000 0.0000 0.7500; neighbours 6 Zr at 2.90 Å
Te ×1 at 0.0000 0.0000 0.5000; neighbours 6 Zr at 2.89 Å
Volume 823.7 Å³ per formula unit, formation energy -3138 kJ/mol

### Rb2ZrTe3
Space group P2_1/c (No. 14), 24 atoms in the conventional cell
Cell: a = 9.692 Å, b = 14.187 Å, c = 6.887 Å, β = 108.27 °
Rb ×4 at 0.8426 0.0495 0.6734; neighbours 8 Te at 3.56–4.29 Å, 5 Rb at 4.22–5.04 Å, 3 Zr at 4.41–4.85 Å
Rb ×4 at 0.5946 0.1340 0.0781; neighbours 6 Te at 3.49–3.86 Å, 6 Rb at 4.21–5.04 Å, 2 Zr at 4.28–4.34 Å
Zr ×4 at 0.2044 0.2524 0.6718; neighbours 6 Te at 2.80–3.04 Å, 2 Zr at 3.44 Å, 5 Rb at 4.28–4.85 Å
Te ×4 at 0.2224 0.0856 0.9055; neighbours 2 Zr at 2.84–2.98 Å, 5 Rb at 3.49–4.29 Å
Te ×4 at 0.9724 0.1843 0.2978; neighbours 2 Zr at 2.80–3.00 Å, 4 Rb at 3.57–3.99 Å
Te ×4 at 0.4124 0.1493 0.4937; neighbours 2 Zr at 2.85–3.04 Å, 5 Rb at 3.50–4.21 Å
Volume 224.8 Å³ per formula unit, formation energy -686 kJ/mol

### Rb3Th
Space group Pm-3m (No. 221), 4 atoms in the conventional cell
Cell: a = 6.266 Å
Rb ×3 at 0.0000 0.5000 0.5000; neighbours 8 Rb at 4.43 Å, 4 Th at 4.43 Å
Th ×1 at 0.0000 0.0000 0.0000; neighbours 12 Rb at 4.43 Å
Volume 246.0 Å³ per formula unit, formation energy 369 kJ/mol
Same arrangement of atoms: PtIn3, NiIn3, NaAl3, Y3Bi

## Relaxed crystal structures (±0.07 eV per atom)

Rb3Th
Space group Fm-3m (No. 225), 16 atoms in the conventional cell
Cell: a = 9.958 Å
Rb ×8 at 0.7500 0.2500 0.2500
Rb ×4 at 0.0000 0.0000 0.0000
Th ×4 at 0.0000 0.0000 0.5000
Volume 246.8 Å³ per formula unit, formation energy 3.83 eV per formula unit
Same arrangement of atoms: Cs3Sb, Yb3Cd, Rb3Y, Pd3Sb

Rb8Tl11
Space group R-3c (No. 167), 114 atoms in the conventional cell
*/

The retailer is not alone in the search for the magic profit formula in the digital imaging industry. Vendor partners are developing new kiosks, online platforms, and increasingly personalized categories of products they hope will capitalize on the American public’s love of snapshots and home videos. Digital camera sales are at an all-time high, after all. In fact, millions of Americans (50% of all camera owners according to the NPD group) are now on their second or third upgrade. Sales of digital cameras as gift purchases were way up in 2006 as well. With so many cameras out there and so many images languishing on memory cards, phones, and computer drives, it only stands to reason that the market is ripe for solutions about how to put all those images to good use.

“There needs to be a quantum leap in revenue generation,” says Yogesh Sharma, a Bay-area entrepreneur who’s founded a new company called Pictureal. “Even the photosharing companies don’t turn a profit. Why? Because they make it hard for people to do anything on their site! Customers don’t want to spend 45 minutes customizing photo books. They want, ‘Here it is. Click. Order.’”

Sharma’s idea with Pictureal is to provide a service that takes a customers video and digital images (in any format) and turns them into a variety of finished products, from slideshows to feature-film style DVD’s. “There are billions of hours of video sitting in shoeboxes, and bazillions of magical moments in there. Families need to say, ‘Wow, it’s cheap (for you to do the editing for me)? Here’s all my tapes.”

Pictureal, still in Beta online but expected to make an appearance this year at retail outlets in the form of a kiosk, charges $99 to turn three hours of raw home video footage into an “uncannily good encapsulation” (Sharma’s description of the resulting movie DVD), $179 for 6 hours.

Kodak will introduce an even cheaper DVD option to consumers this year, though their concept is to make a video slide show (complete with licensed popular music as the soundtrack) from 20 stills only, no video as of yet. “Your Pictures in Motion with Music,” is the ad line for Kodak’s new “Picture Movie DVD” product, available to consumers on selected Kodak kiosks. “Kodak can instantly render and burn the DVD and print a customized 5×7 for the DVD cover, all for $10-$20,” according to Kodak spokesperson Erin Foster, depending on how much the kiosk-hosting retailer wants to make on the deal.

“We’re just starting to see people want to do more with their pictures,” says Kodak’s Rowan Lawson, a panelist at a digital imaging retail seminar called “Photography Strikes Back!” at CES this year. “The consumer is in control here. They want an easy user interface and they want convenience.”

Accessories manufacturers love the margin discussion because they can offer retailers the most easily marked-up products in the store. In a market where many people are buying their camera at a big box store and then wandering into a smaller camera shop to learn how to use it, accessories have become an important way for photo specialty retailers to help customers get the most out of the digital imaging experience. Brandon Kirk, VP of Marketing for Tamrac, Inc., a camera bag company, says accessories sales are where you make friends. “Handholding the consumer is really a wonderful opportunity to get the margin dollars that you need,” says Kirk. “It’s the collection of accessories which dealers know gives consumers a reason to keep coming back.”

“Margins on accessories can be up to 40 to 60 points, depending on the accessory,” agrees Gary Pageau, Publisher, Content Development, Strategic Initiatives, PMA. “Mass retailers don’t always carry the accessories and customers won’t be happy if they don’t have the right battery or bag. When you sell an accessory, you’re solving a consumer’s problem.”

Profit Pioneers

Pageau is convinced that current market conditions are giving retailers an opportunity to be creative like they never have before. “Traditionally, the photographic industry relied on manufacturers to create products,” he says. “What’s happening now is that retailers are starting to invent their own products. Look at Starbucks. They are not waiting around for someone to come up with a new coffee bean. They are inventing new products and services, their own music and books based on their clientele.”

Photo specialty retailers around the country have come up with unique ideas to reach their specific target markets. In New Orleans, Lakeside Camera Photoworks owner David Guidry recently made a major investment in a versatile new “printing press” from HP, the Indigo, which allows his employees to produce custom greeting cards, buttons, stationary, and business flyers with a customer’s digital images.

In Allentown, PA, Mike Woodland and Kevin Harayda of Dan’s Camera City are having luck with “back door business,” using their lab facilities to fulfill the printing needs of online scrapbooking, interior design, and stock art companies. If a designer needs some large-scale art photography to decorate the office suites of a corporate client, they look to Dan’s for the fine art prints.

In Vacaville, California, seasoned proprietors Fred and Jamie Ernst expect to be flooded when they start offering digital imaging classes at their Quick as a Flash lab this year. “You wouldn’t believe how many people are totally ignorant about their digital cameras,” says Jamie.

What’s Old is New Again

Sometimes, profitable inventions are about a new way of marketing something that’s always been easy to provide. Back in Concord, NH, Michael St. Germain came up with a new way to move glass. “Ready-made frames don’t come with non-glare glass, so we put little post-it notes on all our frames that say, ‘Ask us about our non-glare glass upgrade.’ Now, 20% of our frames are being sold with the more expensive glass.”

St. Germain came up with a “matts on demand” concept too, offering customers the chance to have custom matts for their photographs cut while they wait. “We’ll do ovals, multi-matts, one vertical and two horizontal, whatever. They don’t make matts like that. Today we had a customer leave with a $20 frame and a $20 matt and he didn’t have to wait for it. That’s an add-on.”

Industry analysts say that as long as retailers are willing to explore ways to evolve their showrooms to comfortable, experience-based environments with plenty of custom imaging products on display, the future of profit in digital imaging retailing, even in a commodity market, is by no means bleak.

“Age 13 to 24 is the biggest growth group in digital camera purchase,” says the NPD group’s senior imaging analyst Liz Cutting. “This age is really into accessories and personalizing and they’re likely to use retail over online. They actually like brick and mortar. If you have the right display for them and show them creative ways to use their images, then the experience is where the profit is. That’s what will keep a customer for life.” yy